Dr. Ben Carson Responds to Planned Parenthood Video Showing Sale of Aborted Baby Parts: 'It Shows How We've Drifted In Terms of Humanity'

Planned Parenthood
Deborah Nucatola, Planned Parenthood's senior director of medical research, is shown having lunch with two undercover Center for Medical Progress activists.  YouTube

Republican presidential candidate and former neurosurgeon Dr. Ben Carson has weighed in on the controversial Planned Parenthood video showing a discussion about the practice of using aborted baby parts for medical research, saying the footage is a chilling example of "how far we have drifted in terms of our humanity."

'''
# Median bond lengths in relaxed crystals (computed)

| bond | neighbours | average length, median (Å) | average length, middle 80% (Å) | crystals | example |
| --- | --- | --- | --- | --- | --- |
| Al(III)–Te | 4 | 2.61 | 2.59–2.62 | 9 | CdAl2Te4 |

* * *

# Mixtures of solids and their lowest-energy products at 0 K

Al2Te3 + 3 Be = 2 Al + 3 BeTe
Formation energies (kJ/mol): Al2Te3 -273; Be 0; Al 0; BeTe -108.
ΔE = 2×(0) + 3×(-108) − 1×(-273) − 3×(0) = -51 ± 30 kJ/mol

5 Mg3N2 + 13 Ac = 3 Mg5Ac + 10 AcN
Formation energies (kJ/mol): Mg3N2 -437.5; Ac 0.0; Mg5Ac -47.2; AcN -225.2.
ΔE = 3×(-47.2) + 10×(-225.2) − 5×(-437.5) − 13×(0.0) ≈ -206 ± 300 kJ/mol

3 TmCl3 + Ce = CeCl3 + 3 TmCl2
Formation energies (kJ/mol): TmCl3 -1002.90; Ce 0.00; CeCl3 -1058.65; TmCl2 -725.45.
ΔE = 1×(-1058.65) + 3×(-725.45) − 3×(-1002.90) − 1×(0.00) ≈ -226 ± 20 kJ/mol

3 PtS + 2 Ac = 3 Pt + Ac2S3
Formation energies (kJ/mol): PtS -79.1; Ac 0.0; Pt 0.0; Ac2S3 -1199.6.
ΔE = 3×(0.0) + 1×(-1199.6) − 3×(-79.1) − 2×(0.0) ≈ -962 ± 70 kJ/mol

CaS + Mg: no products of lower energy found

4 ZnO + 2 V = 3 Zn + ZnV2O4
Formation energies (kJ/mol): ZnO -352.3; V 0.0; Zn 0.0; ZnV2O4 -1625.3.
ΔE = 3×(0.0) + 1×(-1625.3) − 4×(-352.3) − 2×(0.0) ≈ -216 ± 19 kJ/mol

TcI4 + ScI3: no products of lower energy found

3 Rb2Se + Sb2Se3 = 2 Rb3SbSe3
Formation energies (kJ/mol): Rb2Se -362; Sb2Se3 -134; Rb3SbSe3 -749.
ΔE = 2×(-749) − 3×(-362) − 1×(-134) = -278 ± 40 kJ/mol

* * *

# Solid-state reactions, energies at 0 K

Al2Te3 + 2 GaBr3 → 2 AlBr3 + Ga2Te3
Formation energies (kcal/mol): Al2Te3 -65.2; GaBr3 -89.2; AlBr3 -118.9; Ga2Te3 -47.1.
ΔE = 2×(-118.9) + 1×(-47.1) − 1×(-65.2) − 2×(-89.2) ≈ -41 ± 9 kcal/mol

MgCl2 + CdBr2 → MgBr2 + CdCl2
Formation energies (kcal/mol): MgCl2 -153.8; CdBr2 -73.0; MgBr2 -122.4; CdCl2 -94.2.
ΔE = 1×(-122.4) + 1×(-94.2) − 1×(-153.8) − 1×(-73.0) ≈ 10 ± 1 kcal/mol

2 LiI + CaO → Li2O + CaI2
Formation energies (kcal/mol): LiI -65; CaO -152; Li2O -144; CaI2 -128.
ΔE = 1×(-144) + 1×(-128) − 2×(-65) − 1×(-152) = 10 ± 2 kcal/mol

KCl + RbI → KI + RbCl
Formation energies (kcal/mol): KCl -104; RbI -80; KI -79; RbCl -104.
ΔE = 1×(-79) + 1×(-104) − 1×(-104) − 1×(-80) = 1 ± 0.7 kcal/mol

Rb2O + CaF2 → 2 RbF + CaO
Formation energies (kcal/mol): Rb2O -77; CaF2 -295; RbF -133; CaO -152.
ΔE = 2×(-133) + 1×(-152) − 1×(-77) − 1×(-295) = -46 ± 2 kcal/mol

3 BeF2 + 2 ScCl3 → 3 BeCl2 + 2 ScF3
Formation energies (kcal/mol): BeF2 -247.4; ScCl3 -227.3; BeCl2 -119.7; ScF3 -395.0.
ΔE = 3×(-119.7) + 2×(-395.0) − 3×(-247.4) − 2×(-227.3) ≈ 48 ± 3 kcal/mol

2 NdCl3 + Lu2Se3 → Nd2Se3 + 2 LuCl3
Formation energies (kcal/mol): NdCl3 -248; Lu2Se3 -244; Nd2Se3 -254; LuCl3 -228.
ΔE = 1×(-254) + 2×(-228) − 2×(-248) − 1×(-244) = 30 ± 9 kcal/mol

2 LiCl + K2O → Li2O + 2 KCl
Formation energies (kcal/mol): LiCl -98.0; K2O -83.7; Li2O -143.6; KCl -104.4.
ΔE = 1×(-143.6) + 2×(-104.4) − 2×(-98.0) − 1×(-83.7) ≈ -73 ± 3 kcal/mol

3 K2Se + Al2Te3 → 3 K2Te + Al2Se3
Formation energies (kcal/mol): K2Se -88.59; Al2Te3 -65.20; K2Te -82.02; Al2Se3 -121.53.
ΔE = 3×(-82.02) + 1×(-121.53) − 3×(-88.59) − 1×(-65.20) ≈ -37 ± 10 kcal/mol

2 Li3N + 3 BeSe → 3 Li2Se + Be3N2
Formation energies (kcal/mol): Li3N -40.1; BeSe -48.6; Li2Se -100.5; Be3N2 -143.6.
ΔE = 3×(-100.5) + 1×(-143.6) − 2×(-40.1) − 3×(-48.6) ≈ -219 ± 11 kcal/mol

* * *

Al2Te3 + 2 NdBr3 ⟶ 2 AlBr3 + Nd2Te3   1.35 ± 0.4 eV
3 K2Se + La2Te3 ⟶ 3 K2Te + La2Se3   -1.52 ± 0.4 eV
2 RbI + MgTe ⟶ Rb2Te + MgI2   1.74 ± 0.18 eV

* * *

# BaAl2Te4 polymorphs (±5 kJ/mol)
'''
-- end --

In an interview with Fox News host Megyn Kelly, Dr. Carson said that in recent years, a dichotomy has been created in what should be "an almost sacred relationship" between a mother and a baby.

Pasted in at this point: simulation data
~~~
AOs2 in P6_3/mmc (No. 194): A = Sc, Y and La (calculated, ±5 kJ/mol per atom)

compound,a (Å),c (Å),volume per formula unit (Å³),A–Os distance (Å),energy of formation (kJ/mol)
ScOs2,5.173,8.508,49.3,3.02,-99
YOs2,5.285,8.797,53.2,3.10,-80
LaOs2,5.376,9.130,57.1,3.16,4
~~~
The piece goes on here.

"The mother is the protector of that baby and we've distorted things to the point where people believe that if the mother can't kill the baby, then anybody who is advocating that is an enemy of women. How can we be so foolish to believe such a thing?" he asked.

The horrific video, shot last July, shows Deborah Nucatola, Planned Parenthood's senior director of medical research, having lunch with two undercover Center for Medical Progress activists.

[simulation data, not part of this page]
____________
# Crystal structures (computed, ±5 kJ/mol per atom)

Cs2NaNF6
Space group Cm (No. 8), 20 atoms in the conventional cell
Cell: a = 7.790 Å, b = 12.439 Å, c = 5.408 Å, β = 131.64 °
Cs ×4 at 0.3131 0.2808 0.4687; neighbours 9 F at 2.77–3.52 Å
Na ×2 at 0.8722 0.5000 0.0274; neighbours 4 F at 2.13–2.60 Å
N ×2 at 0.5540 0.5000 0.1021; neighbours 3 F at 1.36–1.39 Å
F ×2 at 0.2365 0.5000 0.4188; neighbours 1 Na at 2.13 Å, 2 Cs at 2.77 Å
F ×4 at 0.9317 0.0849 0.0714; neighbours 1 N at 1.36 Å, 3 Cs at 3.20–3.30 Å
F ×4 at 0.3029 0.1723 0.9651; neighbours 1 Na at 2.18 Å, 4 Cs at 2.91–3.05 Å
F ×2 at 0.7419 0.5000 0.4419; neighbours 1 N at 1.39 Å, 1 Na at 2.60 Å, 2 Cs at 3.52 Å
Volume 195.8 Å³ per formula unit, formation energy -1750 kJ/mol

Li3CrP2O8
Space group P2_1 (No. 4), 56 atoms in the conventional cell
Cell: a = 7.931 Å, b = 9.970 Å, c = 8.299 Å, β = 105.62 °
Li ×2 at 0.2348 0.3214 0.4402; neighbours 4 O at 1.87–2.32 Å
Li ×2 at 0.3365 0.3470 0.1101; neighbours 4 O at 1.87–2.06 Å
Li ×2 at 0.1491 0.6522 0.9527; neighbours 4 O at 1.82–1.98 Å
Li ×2 at 0.1263 0.1551 0.8624; neighbours 3 O at 1.82–1.86 Å
Li ×2 at 0.1675 0.8389 0.4349; neighbours 4 O at 1.96–2.02 Å
Li ×2 at 0.9713 0.5722 0.4870; neighbours 4 O at 1.93–2.06 Å
Cr ×2 at 0.6105 0.1291 0.3462; neighbours 6 O at 1.94–2.21 Å
Cr ×2 at 0.6217 0.3574 0.8732; neighbours 5 O at 1.90–2.05 Å
P ×2 at 0.7127 0.4074 0.1958; neighbours 4 O at 1.50–1.57 Å
P ×2 at 0.7948 0.5900 0.7801; neighbours 4 O at 1.50–1.57 Å
P ×2 at 0.6784 0.0911 0.6664; neighbours 4 O at 1.50–1.58 Å
P ×2 at 0.7795 0.9190 0.2592; neighbours 4 O at 1.49–1.60 Å
O ×2 at 0.5062 0.1211 0.5323; neighbours 1 P at 1.54 Å, 1 Cr at 1.94 Å
O ×2 at 0.6761 0.3170 0.3327; neighbours 1 P at 1.54 Å, 1 Cr at 1.96 Å, 1 Li at 2.00 Å
O ×2 at 0.3085 0.6799 0.1792; neighbours 1 P at 1.54 Å, 1 Cr at 1.94 Å, 1 Li at 1.98 Å
O ×2 at 0.2155 0.3271 0.8818; neighbours 1 P at 1.49 Å, 2 Li at 1.85–1.89 Å
O ×2 at 0.8527 0.6528 0.6391; neighbours 1 P at 1.50 Å, 2 Li at 1.87–1.94 Å
O ×2 at 0.9247 0.8905 0.4178; neighbours 1 P at 1.52 Å, 3 Li at 1.96–2.07 Å
O ×2 at 0.4620 0.9346 0.9435; neighbours 1 P at 1.57 Å, 1 Cr at 1.97 Å, 1 Li at 1.97 Å
O ×2 at 0.6211 0.6524 0.8047; neighbours 1 P at 1.57 Å, 1 Cr at 1.94 Å, 1 Li at 2.06 Å
O ×2 at 0.0726 0.1022 0.0520; neighbours 1 P at 1.51 Å, 2 Li at 1.82 Å
O ×2 at 0.2464 0.9376 0.2616; neighbours 1 P at 1.57 Å, 1 Cr at 1.90 Å, 1 Li at 1.98 Å
O ×2 at 0.7723 0.0699 0.2141; neighbours 1 P at 1.55 Å, 1 Li at 1.86 Å, 1 Cr at 1.99 Å
O ×2 at 0.1914 0.8333 0.9185; neighbours 1 P at 1.55 Å, 1 Li at 1.87 Å, 1 Cr at 1.97 Å
O ×2 at 0.5991 0.9099 0.3092; neighbours 1 P at 1.60 Å, 2 Cr at 2.05–2.21 Å, 1 Li at 2.32 Å
O ×2 at 0.7099 0.9466 0.7157; neighbours 1 P at 1.50 Å, 2 Li at 1.87–1.93 Å
O ×2 at 0.1871 0.6373 0.4318; neighbours 1 P at 1.58 Å, 2 Li at 2.00–2.02 Å, 1 Cr at 2.09 Å
O ×2 at 0.1935 0.0309 0.7248; neighbours 1 P at 1.50 Å, 2 Li at 1.86–1.93 Å
Volume 158.0 Å³ per formula unit, formation energy -3409 kJ/mol

Li6CoMn3O10
Space group Cm (No. 8), 40 atoms in the conventional cell
Cell: a = 5.151 Å, b = 2.793 Å, c = 24.338 Å, β = 91.00 °
Li ×2 at 0.1917 0.5000 0.0977; neighbours 6 O at 2.08–2.15 Å
Li ×2 at 0.1133 0.0000 0.2978; neighbours 6 O at 2.07–2.16 Å
Li ×2 at 0.0479 0.5000 0.5041; neighbours 6 O at 1.98–2.43 Å
Li ×2 at 0.3658 0.5000 0.7030; neighbours 5 O at 1.99–2.14 Å
Li ×2 at 0.2735 0.0000 0.8974; neighbours 6 O at 2.03–2.17 Å
Li ×2 at 0.2086 0.0000 0.6028; neighbours 6 O at 2.11–2.15 Å
____________

In the video, which has prompted shock and outrage from those in the Christian and conservative communities, Nucatola is seen casually drinking wine while discussing the body parts of aborted fetuses and how they can be used for medical research.

Nucatola describes managing the abortion process to preserve the foetal organs: "We've been very good at getting heart, lung, liver, because we know that, so I'm not gonna crush that part, I'm gonna basically crush below, I'm gonna crush above, and I'm gonna see if I can get it all intact."

In response, Planned Parenthood has said that it does not benefit financially from the practice and occasionally reimbursing costs, such as transportation to research centers, were "standard medical practice."

The group has also claimed it followed applicable laws and ethical standards regarding human fetal tissue for research purposes, and argued it is an important tool for medical research

Dr. Carson, formerly director of pediatric neurosurgery at Johns Hopkins University medical school, said the benefits of fetal research have been "overpromised" and "under-delivered."

"If you go back over the years and look over the research that has been done and all the things that it was supposed to deliver, very little of that thas been done. There's nothing that can't be done without fetal tissue. It's a spurious argument," he said.

Even more disturbing, Dr. Carson said, is that some people don't realize the shocking nature of the video or the "callousness with which we are treating human life."

He lamented that many on the left have been so vocal about protecting species like "snail darters and little spiders," but are not interested in protecting an unborn baby.

"Yet the human being inside of that mother's womb, just beyond 10 weeks, is much more sophisticated than many of these creatures that they're trying to preserve," said Dr. Carson.

Kelly went on to ask him to respond to those who defend Planned Parenthood's ethics and say it isn't controversial to conduct medical research on fetuses that will be aborted anyway.

In responding, Dr. Carson explained that for many people, the shock of watching the video was comparable to someone "taking cold fish and slapping you in the face while you're asleep."  

"We begin to realize how far we have drifted in terms of our humanity," he said.

In continuing his response, Dr. Carson expressed horror at Nucatola's reference to a "17 weeker" that she claimed to have "recently aborted."

"A developing baby is an incredible sight to behold," he said. "At 17 weeks, you've got a nice little nose and little fingers and hands and the heart's beating. It can respond to environmental stimulus. How can you believe that that's just an irrelevant mass of cells? That's what they want you to believe, when in fact it is a human being."